Starting at the line with "1.82–2.11 Å,", write out the rest of the lines further down.

=====
# Crystal structures (computed, from a machine-learned potential, ±0.7 kcal/mol per atom)

MgFe8O14F2
Space group P1 (No. 1), 25 atoms in the conventional cell
Cell: a = 5.516 Å, b = 7.261 Å, c = 7.416 Å, α = 83.09 °, β = 69.18 °, γ = 70.09 °
Mg ×1 at 0.7556 0.8719 0.3708; neighbours 1 F at 1.92 Å, 5 O at 1.99–2.08 Å
Fe ×1 at 0.4978 0.2351 0.7529; neighbours 5 O at 1.91–2.15 Å, 1 F at 2.05 Å
Fe ×1 at 0.0458 0.9927 0.5297; neighbours 5 O at 1.80–1.91 Å
Fe ×1 at 0.4679 0.2832 0.2298; neighbours 5 O at 1.86–2.24 Å, 1 F at 2.10 Å
Fe ×1 at 0.5244 0.7440 0.7590; neighbours 5 O at 1.82–2.11 Å, 1 F at 2.12 Å
Fe ×1 at 0.9988 0.4700 0.5267; neighbours 6 O at 1.77–2.46 Å
Fe ×1 at 0.9963 0.0312 0.9647; neighbours 5 O at 1.89–2.36 Å, 1 F at 2.07 Å
Fe ×1 at 0.4607 0.7657 0.2114; neighbours 5 O at 1.82–1.92 Å
Fe ×1 at 0.9795 0.4959 0.0314; neighbours 5 O at 1.91–2.20 Å, 1 F at 2.04 Å
O ×1 at 0.6336 0.1729 0.9768; neighbours 3 Fe at 1.89–2.00 Å
O ×1 at 0.1398 0.2412 0.9175; neighbours 3 Fe at 1.89–1.91 Å
O ×1 at 0.8692 0.2474 0.5935; neighbours 3 Fe at 1.80–1.99 Å
O ×1 at 0.3731 0.0055 0.3401; neighbours 3 Fe at 1.88–2.24 Å, 1 Mg at 2.08 Å
O ×1 at 0.3374 0.3381 0.5216; neighbours 3 Fe at 1.77–2.15 Å
O ×1 at 0.8532 0.5820 0.7749; neighbours 3 Fe at 1.83–2.20 Å
O ×1 at 0.1891 0.8969 0.7264; neighbours 3 Fe at 1.85–1.89 Å
O ×1 at 0.1066 0.4289 0.2562; neighbours 3 Fe at 1.86–1.98 Å
O ×1 at 0.6631 0.6429 0.5160; neighbours 2 Fe at 1.82–1.87 Å, 1 Mg at 1.99 Å
O ×1 at 0.6862 0.9730 0.6373; neighbours 3 Fe at 1.91–2.11 Å, 1 Mg at 2.05 Å
O ×1 at 0.6082 0.5027 0.1699; neighbours 3 Fe at 1.82–1.94 Å
O ×1 at 0.1344 0.7613 0.3972; neighbours 3 Fe at 1.85–2.46 Å, 1 Mg at 2.04 Å
O ×1 at 0.8142 0.7772 0.1087; neighbours 3 Fe at 1.85–2.36 Å, 1 Mg at 2.02 Å
O ×1 at 0.3435 0.8450 0.0012; neighbours 3 Fe at 1.82–2.02 Å
F ×1 at 0.3452 0.5183 0.8491; neighbours 3 Fe at 2.04–2.12 Å
F ×1 at 0.8431 0.1028 0.2541; neighbours 1 Mg at 1.92 Å, 2 Fe at 2.07–2.10 Å
Volume 261.0 Å³ per formula unit, formation energy -953 kcal/mol

MgFe6O6F6
Space group P1 (No. 1), 19 atoms in the conventional cell
Cell: a = 3.053 Å, b = 4.978 Å, c = 14.078 Å, α = 82.81 °, β = 83.85 °, γ = 89.96 °
Mg ×1 at 0.3061 0.4335 0.3449; neighbours 2 F at 1.89–2.00 Å, 4 O at 1.99–2.23 Å
Fe ×1 at 0.9898 0.9492 0.9875; neighbours 3 O at 1.89–1.92 Å, 3 F at 2.07–2.19 Å
Fe ×1 at 0.8205 0.9440 0.3164; neighbours 2 O at 1.95–2.00 Å, 4 F at 2.11 Å
Fe ×1 at 0.1400 0.0702 0.6834; neighbours 2 O at 1.93–2.00 Å, 4 F at 2.09–2.18 Å
Fe ×1 at 0.4140 0.4598 0.1430; neighbours 4 O at 1.90–2.17 Å, 2 F at 2.00–2.18 Å
Fe ×1 at 0.7100 0.5756 0.5403; neighbours 3 O at 1.83–1.86 Å, 1 F at 1.92 Å
Fe ×1 at 0.5669 0.5765 0.8320; neighbours 3 O at 1.90–1.93 Å, 3 F at 2.06–2.16 Å
O ×1 at 0.5204 0.8309 0.9257; neighbours 3 Fe at 1.89–1.93 Å
O ×1 at 0.0997 0.7274 0.7652; neighbours 3 Fe at 1.90–1.93 Å
O ×1 at 0.9413 0.6450 0.0862; neighbours 3 Fe at 1.90 Å
O ×1 at 0.7756 0.5992 0.4068; neighbours 2 Fe at 1.86–2.00 Å, 2 Mg at 1.99 Å
O ×1 at 0.1882 0.3985 0.5848; neighbours 3 Fe at 1.83–2.00 Å
O ×1 at 0.8563 0.3053 0.2434; neighbours 3 Fe at 1.95–2.17 Å, 2 Mg at 2.23 Å
F ×1 at 0.3566 0.7567 0.2447; neighbours 1 Mg at 2.00 Å, 3 Fe at 2.11–2.18 Å
F ×1 at 0.6838 0.9108 0.5942; neighbours 3 Fe at 1.92–2.18 Å
F ×1 at 0.0281 0.3324 0.9097; neighbours 3 Fe at 2.07–2.16 Å
F ×1 at 0.2768 0.0719 0.4042; neighbours 1 Mg at 1.89 Å, 2 Fe at 2.11 Å
F ×1 at 0.6052 0.2532 0.7537; neighbours 3 Fe at 2.06–2.09 Å
=====

Fe ×1 at 0.5244 0.7440 0.7590; neighbours 5 O at 1.82–2.11 Å, 1 F at 2.12 Å
Fe ×1 at 0.9988 0.4700 0.5267; neighbours 6 O at 1.77–2.46 Å
Fe ×1 at 0.9963 0.0312 0.9647; neighbours 5 O at 1.89–2.36 Å, 1 F at 2.07 Å
Fe ×1 at 0.4607 0.7657 0.2114; neighbours 5 O at 1.82–1.92 Å
Fe ×1 at 0.9795 0.4959 0.0314; neighbours 5 O at 1.91–2.20 Å, 1 F at 2.04 Å
O ×1 at 0.6336 0.1729 0.9768; neighbours 3 Fe at 1.89–2.00 Å
O ×1 at 0.1398 0.2412 0.9175; neighbours 3 Fe at 1.89–1.91 Å
O ×1 at 0.8692 0.2474 0.5935; neighbours 3 Fe at 1.80–1.99 Å
O ×1 at 0.3731 0.0055 0.3401; neighbours 3 Fe at 1.88–2.24 Å, 1 Mg at 2.08 Å
O ×1 at 0.3374 0.3381 0.5216; neighbours 3 Fe at 1.77–2.15 Å
O ×1 at 0.8532 0.5820 0.7749; neighbours 3 Fe at 1.83–2.20 Å
O ×1 at 0.1891 0.8969 0.7264; neighbours 3 Fe at 1.85–1.89 Å
O ×1 at 0.1066 0.4289 0.2562; neighbours 3 Fe at 1.86–1.98 Å
O ×1 at 0.6631 0.6429 0.5160; neighbours 2 Fe at 1.82–1.87 Å, 1 Mg at 1.99 Å
O ×1 at 0.6862 0.9730 0.6373; neighbours 3 Fe at 1.91–2.11 Å, 1 Mg at 2.05 Å
O ×1 at 0.6082 0.5027 0.1699; neighbours 3 Fe at 1.82–1.94 Å
O ×1 at 0.1344 0.7613 0.3972; neighbours 3 Fe at 1.85–2.46 Å, 1 Mg at 2.04 Å
O ×1 at 0.8142 0.7772 0.1087; neighbours 3 Fe at 1.85–2.36 Å, 1 Mg at 2.02 Å
O ×1 at 0.3435 0.8450 0.0012; neighbours 3 Fe at 1.82–2.02 Å
F ×1 at 0.3452 0.5183 0.8491; neighbours 3 Fe at 2.04–2.12 Å
F ×1 at 0.8431 0.1028 0.2541; neighbours 1 Mg at 1.92 Å, 2 Fe at 2.07–2.10 Å
Volume 261.0 Å³ per formula unit, formation energy -953 kcal/mol

MgFe6O6F6
Space group P1 (No. 1), 19 atoms in the conventional cell
Cell: a = 3.053 Å, b = 4.978 Å, c = 14.078 Å, α = 82.81 °, β = 83.85 °, γ = 89.96 °
Mg ×1 at 0.3061 0.4335 0.3449; neighbours 2 F at 1.89–2.00 Å, 4 O at 1.99–2.23 Å
Fe ×1 at 0.9898 0.9492 0.9875; neighbours 3 O at 1.89–1.92 Å, 3 F at 2.07–2.19 Å
Fe ×1 at 0.8205 0.9440 0.3164; neighbours 2 O at 1.95–2.00 Å, 4 F at 2.11 Å
Fe ×1 at 0.1400 0.0702 0.6834; neighbours 2 O at 1.93–2.00 Å, 4 F at 2.09–2.18 Å
Fe ×1 at 0.4140 0.4598 0.1430; neighbours 4 O at 1.90–2.17 Å, 2 F at 2.00–2.18 Å
Fe ×1 at 0.7100 0.5756 0.5403; neighbours 3 O at 1.83–1.86 Å, 1 F at 1.92 Å
Fe ×1 at 0.5669 0.5765 0.8320; neighbours 3 O at 1.90–1.93 Å, 3 F at 2.06–2.16 Å
O ×1 at 0.5204 0.8309 0.9257; neighbours 3 Fe at 1.89–1.93 Å
O ×1 at 0.0997 0.7274 0.7652; neighbours 3 Fe at 1.90–1.93 Å
O ×1 at 0.9413 0.6450 0.0862; neighbours 3 Fe at 1.90 Å
O ×1 at 0.7756 0.5992 0.4068; neighbours 2 Fe at 1.86–2.00 Å, 2 Mg at 1.99 Å
O ×1 at 0.1882 0.3985 0.5848; neighbours 3 Fe at 1.83–2.00 Å
O ×1 at 0.8563 0.3053 0.2434; neighbours 3 Fe at 1.95–2.17 Å, 2 Mg at 2.23 Å
F ×1 at 0.3566 0.7567 0.2447; neighbours 1 Mg at 2.00 Å, 3 Fe at 2.11–2.18 Å
F ×1 at 0.6838 0.9108 0.5942; neighbours 3 Fe at 1.92–2.18 Å
F ×1 at 0.0281 0.3324 0.9097; neighbours 3 Fe at 2.07–2.16 Å
F ×1 at 0.2768 0.0719 0.4042; neighbours 1 Mg at 1.89 Å, 2 Fe at 2.11 Å
F ×1 at 0.6052 0.2532 0.7537; neighbours 3 Fe at 2.06–2.09 Å